Given.
=====
Lowest-energy products of mixtures of solids, 0 K (calculated)

SrTe + CrTe3: no products of lower energy found

RhI3 + NaI: no products of lower energy found

Np2Se5 + OsSe2: no products of lower energy found

Na2Te + Bi: no products of lower energy found

Bi2Te3 + CuTe: no products of lower energy found

Lu2O3 + Eu: no products of lower energy found

3 CdF2 + 2 Pu -> 3 Cd + 2 PuF3   -1057 ± 20 kJ/mol
SrCl2 + MgCl2: no products of lower energy found
RbCl + Eu: no products of lower energy found
PCl3 + PaCl5: no products of lower energy found
3 GeS + 2 Tb -> 3 Ge + Tb2S3   -979 ± 30 kJ/mol
MgSe + Lu2Se3 -> MgLu2Se4   -6 ± 20 kJ/mol
HfO2 + Pr2O3: no products of lower energy found
EuF3 + GeF4: no products of lower energy found

HgS + 2 Cs = Hg + Cs2S   -313 ± 13 kJ/mol
Np2Se5 + SiSe2: no products of lower energy found
MnF4 + Ni = MnF2 + NiF2   -417 ± 11 kJ/mol
LaCl3 + 3 K = La + 3 KCl   -235 ± 13 kJ/mol
BaCl2 + CsCl: no products of lower energy found
8 PuS2 + 5 La2S3 = La10S19 + 4 Pu2S3   -190 ± 90 kJ/mol

FeS + 2 CeS2 -> Ce2S3 + FeS2   -42 ± 18 kJ/mol
La2Te3 + Al2Te3: no products of lower energy found
ZnTe + Ca -> Zn + CaTe   -248 ± 11 kJ/mol
=====

Exercise.
Which lines above have "CuTe" in them? List them unchanged.

Solution.
Bi2Te3 + CuTe: no products of lower energy found